Thursday, May 26, 2016

Looking for the Gyllynichols Family Tree Amidst the Forest

Remember Leadville?   Remember SXSW2016?   This Atlanta sighting is every bit as good as those.  It's as good as all the times we caught Jake in the Austin TX area.   This sighting had a twist.  This time the sighting was on Austin's work turf --> Atlanta GA.

Jake's people tried their darnedest to place him in NYC.  They even pulled out some "new" photos of him with Mama G, whom we have not seen in forever. (That's a heckuva incline, isn't it? Maybe I just forgot how much taller than his mama Jake is???)

                                                       source: IHJ

The ultimate blunder by his people occurred last night when they tried to place Jake at the Delacourt Theater to see a performance of The Taming of the Shrew.  Via Instagram:

Delacorte Theater

Large Wo Man Hands

Several flub - ups with this one - two of which tie dead-first for Most Likely To Cause a Facepalm. 

#1, not one single soul tweeted about seeing Jake at the show last night. No one saw him - not at the entrance, not at the concession stand, not at the bathroom, not after the show, nothing, no one.  

#2, The other flub-up is what at least looks to me like more of a wo-man's hand on his lap in the picture. (UNless it was a Baby Tile's???) If that's one of Jake's hands, then I've been admiring someone else's all this time.

                                                                    source:  Instagram

#3, Guess I could also mention the sweatshirt/sweater he appears to be wearing when it hit 87 degrees yesterday?

Anyway, the Delacorte tweet hit Twitter a few hours after this little shockwave went out:

At ECCC we got a Lee Pace at hotel checkin. Here in Atlanta we got Jake Gyllenhaal.

pic sources:  IHeartJake


  1. The hyperlink for Austin's Instagram is there, you just can't see it for some reason. If you hover your mouse below where it says "via his Instagram", you'll see the hyperlink title which says "He let the picture speak for itself and I'm guessing he's saying he's at work".

    grrrr. Still having some technical issues.

    I know I had several tweets and Instagrams going on in that post. The gist of yesterday goes like this:

    * Austin Instagrams a pic of his bow & arrows to likely indicate he is working on The Walking Dead, which is filming in the Atlanta area.

    * Jake is sighted at a hotel in Atlanta by an artist who is in town for the MomoCon.

    * Jake is later "seen" at the DelaCorte Theater in NYC.

    Now these guys could be on the move by now, or at least maybe Jake & the fam are. His twitter search is being bombarded & flooded & swarmed over with more announcements than you can shake a stick at. Plus, Austin has to be in Chicago for a con of some sort. He's to be there on Saturday and Sunday.

  2. I daresay, I believe the "con of some sort" is a Walking Dead con. *turns red*

    Anyway, it was a tremendous coup. A one in a 100k shot. And I'm so happy to see Jake with Austin in Atlanta. For all of the grief that I've given these guys because of their shenanigans, I love that they are dedicated to their family and trying to raise their little army together.

    Their love story rages on.


  3. The ultimate blunder by his people occurred last night when they tried to place Jake at the Delacourt Theater to see a performance of The Taming of the Shrew. Via Instagram:

    Plus, the Taming of the Shrew was sold out. The show started at 8:00 p.m., but somehow that pic of Jake in the audience is a bit too bright for the sun setting a mere forty-two minutes later. The Delacorte Theater is located in the heart of Central Park. As PG indicated, surely a bunch of people would have tweeted about Jake being there. Instead we get crickets.

  4. Great job PG. And despite people saying they're were over ago, they keep going strong.

    Wanted to wave a big hi! and howdy to Comet94.

  5. Hey Everybody! Just came to take a proper look around. Congrats PG! Looking good. I have to say I'm hooked on Supernatural and really enjoy watching all the boys together. I would love to see them in person at one of the cons. I'm not really sure whats going on the background but J&J seem REALLY close.
    The last post was closed before I could comment but Chloe's Instagram post was a bit "over the top" to say the least #EpicFail

  6. Hey Clarity!!! Oh my dog, you've gotten into Supernatural?! That's awesome!! I know that they've gone to Jacksonville FL but I'm not sure about Atlanta.

    Okay, looks like the boys ARE going to be in Atlanta, Clarity. In late October ♫♪

  7. Oh man, Clarity, Jared & Jensen are the real deal. ;-)

    And guess who else is coming to Atlanta? Austy. Austin is at the Walking Dead con that next weekend after Jared/Jensen are at a Supernatural con.

    The Supernatural con is October 21-23
    Walker Stalker is October 28-30

  8. Congrats PG! Looking good.

    Thanks, Clarity! Still technical issues and such, but M&M has helped alot with this and she's a co-administrator. :-) So we'll bounce back & forth with OMG and there's no coming close to the tremendous archive that OMG is. But here we'll discuss some other couples and we can enjoy them as well.

    Thanks so much for stopping by today and today we will be watching Mr. Austy who is in Chicago this weekend for a Walker Stalker. There has already been quite a bit of damage control since the Jake spotting in Atlanta, so I'm sure those Austin and his beard will have more to say, no doubt, to counteract the hubby being seen.

  9. I'm so ready for the pics of Austin today from the Walker Stalker con!!
    Obviously I hope Bennet isn't there as well, but considering Chicago is her hometown and she has nothing to do lately, I'm not sure about that. Anyway we'll get to enjoy some of his handsomeness this week end so, let's focus on that!

  10. Oh yeah, we're not here to hyper focus on the antics. I'm looking forward to seeing Austin at the Chicago con and some great pictures, Peyton!

    Hello to you!!! Hope your Saturday is going well. We're having a 3 day weekend here due to Memorial Day holiday on Monday.

  11. First pic that I've seen of Austin at Chicago Walker Stalker this morning:

    Austin with a fan at the photo op table

  12. Sorry I dropped the ball on additional pics yesterday. I woke up yesterday with a sore throat and you know what THAT means...So I started up with the Zicam and took a nap and the next thing I knew, I woke up and the Royals were in the bottom of the 9th and making a humongous comeback and there went my whole afternoon. I hope this cold doesn't get very bad. I went to Walgreens and checked out with more Zicam, Halls lozenges and you just know the store clerk is thinking "Oh man, this person is SICK. I need to spray everything down as soon as they leave!" lol. I'm sorry, I know, but I have to get my supplies somehow, you know? Just go wash your hands, I can't help it.

    Anyway, that's the sad story. Here are some links of ol' Austy at the Chicago Walker Stalker convention yesterday. He was wearing a rather unusual shade of what in the heck was that? Like a brownish peach? Dark flesh? Apricot?

    Eureka!! I have it! It was Terra Cotta!!! THAT's what his shirt was - terra cotta. Anyway, links coming up.

  13. All credit to the Instagrammers and Tweeters on sharing their pictures over the internet. As usual, Austin was a hit with the ladies.

    Fan Pic No 1

    Now what in the heck? Now his shirt looks more like a dull rust here

    Austin with a zombie bride

    Fan Pic No 4

    A vine video of Austin leaving the event distracted by his phone imagine that

    Fan Pic No 5

    There are more, those are a sampling. I don't know, I thought he wasn't looking quite on point yesterday, but he's getting the hang of the whole selfie with fans routine, isn't he? Now Austin is finding out what Jared & Jensen are used to and have down to a science. Just think, J2 do this almost year round and squeeze in almost 300 photo ops into an hour, I think it is. I was astounded by how many those guys squeezed into an hour. You really are shuffled through the line like cattle with Jared & Jensen.

  14. A few more:

    The girl's father tweeted at Austin to thank him for this picture and making his daughter's day

    Austin has kind of a crooked grin doesn't he? lol

    I thought this one was especially sweet

    Lucky lucky girls!!! Able to get up close & personal to the old man himself, Mr. Austy. Inside tip, Austin: the gals will blast all over the internet if you smell especially good. Just a tip.

  15. If you want a great source to see all the pictures from yesterday, I heartily recommend @AustinNSource Facebook - she really has a thorough collection of everything out there. Great great job!

    Here's one pic but you can REW or FF through all the pictures

    Austin should be at the con again today. Meanwhile, Jake? Jake's holding down the family fort.

  16. lol. Look at this. Mgmnt still trying to push Jake in NYC.


    Just casually ran into Jake gyllenhaal in JFK nbd
    4:00 PM - 29 May 2016
    Was he in the mile long TSA lines when you saw him?

    This idea of Jake being at JFK yesterday afternoon is pretty hard to believe. There was a big computer outage at JFK yesterday afternoon and there were a bunch of people stranded at the airport. The computers just now came up and that's why JFK is trending.

  17. Oh look, another airport sighting. Looks like Mgmnt is trying to spoonfeed us a story.

    jasmine butler

    I just saw Jake Gyllenhaal at LAX no big deal
    11:11 PM - 29 May 2016
    He's just like you and me

    jasmine butler
    @chocolatestar93 also he smiled at me ��
    11:13 PM - 29 May 2016


  18. Ah, yes. This is the time of year for the Nichols crew to pop up in Michigan for the family holiday weekend at their cabin. Quite interesting that Austin makes sure to attend a convention in Chicago this weekend and now we get Jake at JFK and LAX. The ol’ bi-coastal two-step.

    Last year, from out of nowhere, we had Jake proudly posing with Cleveland cops at the NBA Finals in June. Jake in Cleveland, you might ask? Well, let’s see how far Cleveland is from the Michigan border? By airplane, Portage, Michigan is only 25 minutes. And, Clarklake is only 180 miles to the west. Both cities have been places Jake and Austin have been seen in, particularly over the summer months. Putting Jake in NY and LA is the perfect solution. Can’t have anyone thinking Jake is anywhere near Michigan now can we?

  19. And I don't know why I didn't think of that when Jake appeared at that Cleveland game. It didn't make any sense.

    Having looked at the kind of community that Clark Lake is, I can certainly see how Austin would want to keep returning there. It sounds like he has so many friends and family there, plus it's where his mom grew up. There is a tremendous family history there. And it just looks like such a fun, warm community. I'm glad that it appears the Gyllynichols kids have this as part of their upbringing as well. How wonderful.

    No doubt the community is following a silence to protect Austin's family. I've seen much indication that they are all pretty close and could see them offering protection if asked by Austin's parents.

    Hope folks have been able to have their memorial observances and perhaps visit the gravesites of family members. Also, roast some hot dogs and enjoy the 3 day weekend as the holiday is also kind of a rite of summer.


[To do]
How many lines below contain "C-C"?

[Input]
~~~
Bonds broken and formed, computed (gas phase, 298.15 K, bond dissociation enthalpies in kJ/mol, ±2 kJ/mol):

Cc1ccc(CC(N)=O)cc1 + hydrogen, [H][H] -> formamide, NC=O + Cc1ccc(C)cc1; broken C-C in Cc1ccc(CC(N)=O)cc1 316.4, H-H in hydrogen, [H][H] 435.4; formed C-H in formamide, NC=O 392.6, C-H in Cc1ccc(C)cc1 373.4; ΔH 751.8 - 766.0 = -14.2 kJ/mol

CC(=O)CCCO + hydrogen chloride, Cl -> CC(=O)C(Cl)CCO + hydrogen, [H][H]; broken C-H in CC(=O)CCCO 384.2, Cl-H in hydrogen chloride, Cl 431.1; formed C-Cl in CC(=O)C(Cl)CCO 310.8, H-H in hydrogen, [H][H] 435.4; ΔH 815.3 - 746.2 = 69.1 kJ/mol

C=CC(NC(C)=O)SC=C[Si](C)(C)C + chloromethane, CCl -> CC(=O)NC(C)SC=C[Si](C)(C)C + vinyl chloride, C=CCl; broken C-C in C=CC(NC(C)=O)SC=C[Si](C)(C)C 384.0, C-Cl in chloromethane, CCl 349.7; formed C-C in CC(=O)NC(C)SC=C[Si](C)(C)C 343.7, C-Cl in vinyl chloride, C=CCl 396.0; ΔH 733.7 - 739.7 = -6.0 kJ/mol

-----

Geometry and vibrations (computed, gas phase, Å, at the energy minimum):

C=CCNc1cccc(C(C)=O)c1, C11H13NO

Frequencies (harmonic, cm-1): 39, 55, 59, 111, 123, 151, 173, 218, 235, 289, 355, 387, 421, 442, 482, 514, 534, 594, 623, 642, 665, 700, 733, 794, 895, 902, 911, 940, 952, 986, 989, 1006, 1014, 1024, 1046, 1098, 1105, 1141, 1171, 1188, 1261, 1268, 1291, 1316, 1323, 1367, 1374, 1392, 1460, 1472, 1479, 1488, 1506, 1518, 1546, 1636, 1654, 1699, 1742, 2990, 3049, 3059, 3120, 3144, 3164, 3166, 3171, 3194, 3215, 3220, 3239, 3590
Zero-point energy: 5.878 eV
Entropy at 298.15 K (vibrations below 60 cm^-1 counted as 60): 473.5 J/(mol K)
Rotational constants (GHz): 1.482, 0.399, 0.321

26
C=CCNc1cccc(C(C)=O)c1 C11H13NO
C -0.2179 4.1112 2.6116
C -0.3393 3.6598 1.3651
C 0.0976 2.2976 0.9324
N -1.0408 1.5658 0.4056
C -0.8801 0.2616 -0.0445
C -2.0200 -0.5323 -0.2532
C -1.9052 -1.8200 -0.7433
C -0.6540 -2.3543 -1.0452
C 0.4817 -1.5769 -0.8397
C 1.8536 -2.0911 -1.1382
C 1.9942 -3.4888 -1.6867
O 2.8330 -1.3985 -0.9435
C 0.3701 -0.2788 -0.3353
H -0.5359 5.1071 2.8833
H 0.2148 3.4958 3.3896
H -0.7790 4.2868 0.5982
H 0.5788 1.7739 1.7673
H 0.8391 2.3919 0.1365
H -1.8800 1.7003 0.9463
H -2.9967 -0.1201 -0.0334
H -2.7965 -2.4121 -0.8957
H -0.5771 -3.3598 -1.4302
H 1.4475 -3.5889 -2.6239
H 1.5841 -4.2159 -0.9864
H 3.0466 -3.6937 -1.8524
H 1.2814 0.2794 -0.1844

C=CCNc1cccc(C(F)(F)F)c1, C10H10F3N

Frequencies (harmonic, cm-1): 9, 54, 62, 110, 132, 166, 197, 259, 301, 329, 338, 374, 417, 439, 465, 533, 542, 578, 594, 654, 663, 682, 711, 755, 800, 880, 882, 900, 918, 949, 987, 1010, 1013, 1032, 1046, 1093, 1119, 1150, 1174, 1188, 1209, 1278, 1293, 1319, 1330, 1354, 1377, 1399, 1444, 1472, 1491, 1514, 1557, 1648, 1665, 1698, 2988, 3067, 3149, 3161, 3171, 3199, 3218, 3223, 3248, 3640
Zero-point energy: 4.998 eV
Entropy at 298.15 K (vibrations below 60 cm^-1 counted as 60): 470.8 J/(mol K)
Rotational constants (GHz): 0.999, 0.472, 0.362

24
C=CCNc1cccc(C(F)(F)F)c1 C10H10F3N
C -1.2533 2.7801 -0.2461
C -2.2392 1.9019 -0.4064
C -2.1253 0.6133 -1.1724
N -0.8046 0.3484 -1.7002
C 0.1546 -0.3011 -0.9427
C 1.2607 -0.8857 -1.5771
C 2.2459 -1.5206 -0.8415
C 2.1619 -1.5937 0.5466
C 1.0675 -1.0148 1.1716
C 0.9761 -1.0238 2.6687
F -0.2914 -1.0848 3.0961
F 1.5080 0.0863 3.2039
F 1.6260 -2.0609 3.2075
C 0.0687 -0.3687 0.4494
H -0.2773 2.6032 -0.6761
H -1.4041 3.6876 0.3191
H -3.2111 2.0893 0.0366
H -2.8205 0.6429 -2.0132
H -2.4566 -0.2134 -0.5319
H -0.7738 0.1263 -2.6786
H 1.3358 -0.8397 -2.6562
H 3.0852 -1.9689 -1.3536
H 2.9246 -2.0917 1.1248
H -0.7578 0.0885 0.9717
~~~

[Result]
3